Write out the line further on that has "0.9885 0.2500".

=====
Relaxed crystal structures (computed, machine-learned potential, ±5 kJ/mol per atom)

### Y6FeBi2
Space group P-62m (No. 189), 9 atoms in the conventional cell
Cell: a = 8.234 Å, c = 4.196 Å
Y ×3 at 0.2355 0.0000 0.5000; neighbours 2 Fe at 2.86 Å, 2 Bi at 3.22 Å, 10 Y at 3.36–4.20 Å
Y ×3 at 0.6036 0.0000 0.0000; neighbours 1 Fe at 3.26 Å, 4 Bi at 3.28 Å, 12 Y at 3.53–4.37 Å
Fe ×1 at 0.0000 0.0000 0.0000; neighbours 9 Y at 2.86–3.26 Å
Bi ×2 at 0.3333 0.6667 0.5000; neighbours 9 Y at 3.22–3.28 Å
Volume 246.4 Å³ per formula unit, formation energy -482 kJ/mol

### Ga3Bi
Space group Pm-3m (No. 221), 4 atoms in the conventional cell
Cell: a = 4.477 Å
Ga ×3 at 0.5000 0.0000 0.0000; neighbours 4 Bi at 3.17 Å
Bi ×1 at 0.5000 0.5000 0.5000; neighbours 12 Ga at 3.17 Å
Volume 89.7 Å³ per formula unit, formation energy 45 kJ/mol

### In2GaBiS6
Space group P2_1/m (No. 11), 20 atoms in the conventional cell
Cell: a = 11.115 Å, b = 3.782 Å, c = 12.215 Å, β = 116.75 °
In ×2 at 0.7593 0.2500 0.2232; neighbours 6 S at 2.52–2.70 Å
In ×2 at 0.4502 0.7500 0.3573; neighbours 6 S at 2.57–2.71 Å
Ga ×2 at 0.3338 0.2500 0.0943; neighbours 4 S at 2.24–2.33 Å
Bi ×2 at 0.0917 0.7500 0.3852; neighbours 7 S at 2.64–3.22 Å
S ×2 at 0.4575 0.7500 0.7323; neighbours 1 Ga at 2.33 Å, 3 In at 2.61–2.70 Å
S ×2 at 0.3439 0.2500 0.4305; neighbours 3 In at 2.57–2.59 Å, 2 Bi at 3.22 Å
S ×2 at 0.8594 0.7500 0.3948; neighbours 3 Bi at 2.64–3.13 Å, 2 In at 2.67 Å
S ×2 at 0.7623 0.2500 0.8687; neighbours 2 Ga at 2.31 Å, 1 In at 2.71 Å
S ×2 at 0.6404 0.7500 0.0776; neighbours 1 Ga at 2.24 Å, 2 In at 2.52 Å
S ×2 at 0.9885 0.2500 0.2170; neighbours 1 In at 2.58 Å, 2 Bi at 2.64 Å
Volume 229.2 Å³ per formula unit, formation energy -648 kJ/mol

### Mg14GaBi
Space group Amm2 (No. 38), 32 atoms in the conventional cell
Cell: a = 10.293 Å, b = 6.447 Å, c = 10.942 Å
Mg ×2 at 0.0000 0.5000 0.6650; neighbours 12 Mg at 3.16–3.22 Å
Mg ×2 at 0.0000 0.0000 0.6641; neighbours 12 Mg at 3.15–3.22 Å
Mg ×4 at 0.5000 0.2495 0.9156; neighbours 2 Ga at 3.14–3.21 Å, 8 Mg at 3.14–3.23 Å, 2 Bi at 3.15–3.20 Å
Mg ×4 at 0.0000 0.2517 0.9157; neighbours 12 Mg at 3.13–3.25 Å
Mg ×8 at 0.2518 0.2441 0.0833; neighbours 10 Mg at 3.13–3.30 Å, 1 Ga at 3.15 Å, 1 Bi at 3.18 Å
Mg ×4 at 0.2537 0.5000 0.8329; neighbours 1 Ga at 3.10 Å, 11 Mg at 3.14–3.22 Å
Mg ×4 at 0.2454 0.0000 0.8357; neighbours 11 Mg at 3.13–3.22 Å, 1 Bi at 3.20 Å
Ga ×2 at 0.5000 0.5000 0.6698; neighbours 10 Mg at 3.10–3.21 Å, 2 Bi at 3.22 Å
Bi ×2 at 0.5000 0.0000 0.6684; neighbours 10 Mg at 3.15–3.20 Å, 2 Ga at 3.22 Å
Volume 363.0 Å³ per formula unit, formation energy -36 kJ/mol
=====

S ×2 at 0.9885 0.2500 0.2170; neighbours 1 In at 2.58 Å, 2 Bi at 2.64 Å